'''
Crystal structures (computed, ±0.05 eV/atom)

### Zr5Sn3Se
Space group P6_3/mcm (No. 193), 18 atoms in the conventional cell
Cell: a = 8.547 Å, c = 6.001 Å
Zr ×4 at 0.3333 0.6667 0.5000; neighbours 8 Zr at 3.00–3.53 Å, 6 Sn at 3.02 Å
Zr ×6 at 0.7376 0.0000 0.2500; neighbours 2 Se at 2.70 Å, 5 Sn at 2.92–3.21 Å, 4 Zr at 3.53 Å
Sn ×6 at 0.3961 0.0000 0.2500; neighbours 9 Zr at 2.92–3.21 Å
Se ×2 at 0.0000 0.0000 0.5000; neighbours 6 Zr at 2.70 Å
Volume 189.8 Å³ per formula unit, formation energy -0.944 eV/atom
Same arrangement of atoms: Sm5Sb3H, Pb3La5Se, La5Sn3I

### LaH2NSO7
Space group P4_1 (No. 76), 48 atoms in the conventional cell
Cell: a = 7.718 Å, c = 10.288 Å
La ×4 at 0.2384 0.6566 0.0337; neighbours 10 O at 2.41–2.85 Å
H ×4 at 0.5806 0.5530 0.2044; neighbours 1 O at 0.99 Å
H ×4 at 0.3385 0.9732 0.6193; neighbours 1 O at 1.00 Å
S ×4 at 0.7231 0.0267 0.3263; neighbours 3 O at 1.49–1.65 Å
N ×4 at 0.7987 0.1394 0.8051; neighbours 2 O at 1.26 Å
O ×4 at 0.5742 0.4349 0.3389; neighbours 1 O at 1.48 Å, 2 La at 2.41–2.57 Å
O ×4 at 0.0869 0.4149 0.1713; neighbours 1 S at 1.52 Å, 2 La at 2.62–2.67 Å
O ×4 at 0.7295 0.8800 0.0163; neighbours 1 N at 1.26 Å, 1 La at 2.62 Å
O ×4 at 0.1302 0.8511 0.8473; neighbours 1 S at 1.49 Å, 1 La at 2.57 Å
O ×4 at 0.6757 0.0986 0.7310; neighbours 1 N at 1.26 Å, 2 La at 2.66–2.85 Å
O ×4 at 0.8973 0.6299 0.4440; neighbours 1 H at 1.00 Å, 1 S at 1.65 Å, 1 La at 2.61 Å
O ×4 at 0.4169 0.5373 0.3663; neighbours 1 H at 0.99 Å, 1 O at 1.48 Å, 1 La at 2.52 Å
Volume 153.2 Å³ per formula unit, formation energy -1.358 eV/atom
'''

Count the lines above that hold "structures"?

1